Since the Middle Ages, hospitals have been charitable welfare institutions for all those in need of care. In the 19th and 20th century, they developed into larger institutions which play an increasingly important role in the welfare state.
Hospitals in the Middle Ages and Early Modern Period
In the Middle Ages and Early Modern Period, hospitals did not only help those with medical issues but also provided for those in need, whether they came from near or far. They thus served the sick as well as the infirm, elderly or poorer citizens who could not be tended by their relatives, as well as travellers and pilgrims. Hospitals resembled welfare institutions for the destitute and the marginalised. They were originally run by churches or monasteries. Around 1300, in many regions, communities and cities took over the administration of the hospitals, though the institutions themselves often continued to be run by members of religious orders. The hospitals typically held tracts of land and benefited from the secularisation of church property in Protestant regions; they also received donations from the upper classes in the 17th and 18th centuries. Many cities built new hospitals or renovated existing ones in the 18th century, and in the process, different groups of people in need – men and women, the healthy and the ill – were increasingly separated from one another. In Catholic hospitals, members of religious orders often cared for the sick.
Hospitals in the Institutional Landscape of the 19th Century
Hospitals continued to serve as welfare facilities for the old and needy, the ill and people with mental or physical disabilities, until well into the 19th century. The number of care homes and asylums grew significantly during the 19th century. Shaped by middle-class debates about reform, increasingly specialised institutions were established for individual groups of people in need. Specialised asylums met the need for nursing and care of the afflicted, along with the felt need to control public order.
Throughout this development, hospitals continued to be responsible for patients in need of shorter or longer-term care. Clinics run by universities were established alongside public hospitals; they mainly served to train medical students. In these clinics, patient treatment was explicitly the responsibility of doctors, and the diagnoses made and the therapies tested here set new standards for hospitals as a whole. The clinics became specialised infirmaries, introduced the idea of having permanent physicians, and improved diagnoses as well as nursing and treatment methods. This allowed specialized disciplines such as surgery to made considerable progress. Spatial differentiation in the hospitals progressed, and departments were subdivided into functional wards. Beginning in the 1830s, hospitals were also set up in rural areas to satisfy the growing local demand for medical services; the cantons thereby became involved in the hospital sector for the first time.
Hospitals in the Welfare State
Despite these developments, hospitals still had less prestige in the early 20th century in terms of providing social assistance than did charitable organisations primarily serving the poor. Those who could afford home visits by a doctor did not go to hospital, and many hospitals remained financially dependent on private donations.
The financial situation of the hospitals gradually began to change after 1914 once the Health and Accident Insurance Act passed. Since the Confederation subsidized the health funds, insurance contributions became an increasingly important element in hospital financing. This was a rather drawn-out, slow process, as health insurance remained voluntary at the national level and in most cantons (even in 1945, only around 50 percent of the population were insured).
-- simulation data --
=====
Geometry of CN(C)[C@@H]1[C@H]2CSCO[C@@H]2N[C@@H]1F, C8H15FN2OS (computed, gas phase, Å, at the energy minimum)

Rotational constants (GHz): 1.223, 0.507, 0.407

28
CN(C)[C@@H]1[C@H]2CSCO[C@@H]2N[C@@H]1F C8H15FN2OS
C -0.243 2.550 -1.743
N -0.677 1.239 -1.298
C -2.067 1.261 -0.865
C 0.277 0.636 -0.399
C -0.101 -0.722 0.170
C -0.248 -1.903 -0.761
S -0.618 -3.373 0.245
C 0.716 -3.186 1.465
O 0.751 -1.932 2.108
C 1.038 -0.937 1.150
N 1.200 0.357 1.747
C 0.694 1.375 0.897
F -0.427 1.989 1.469
H -0.281 3.307 -0.948
H -0.882 2.883 -2.559
H 0.780 2.489 -2.116
H -2.404 0.255 -0.624
H -2.249 1.907 -0.002
H -2.669 1.618 -1.700
H 1.209 0.517 -0.969
H -1.005 -0.625 0.775
H -1.083 -1.782 -1.449
H 0.658 -2.061 -1.349
H 1.674 -3.379 0.972
H 0.538 -3.940 2.226
H 1.941 -1.265 0.605
H 2.070 0.539 2.215
H 1.406 2.183 0.740


Calculated reaction enthalpies from bond strengths (isolated molecules, 298.15 K, bond dissociation enthalpies in kJ/mol, ±1.9 kJ/mol)

CC(N)(O)CC#N + methane (C) -> CCC(N)(O)CC#N + hydrogen ([H][H])
Broken: C-H in CC(N)(O)CC#N 434.5, C-H in methane (C) 438.0
Formed: C-C in CCC(N)(O)CC#N 381.2, H-H in hydrogen ([H][H]) 435.4
ΔH = 872.5 - 816.6 = 55.9 kJ/mol

CC(N)(O)CCl + hydrogen peroxide (OO) -> water (O) + NC(O)(CO)CCl
Broken: H-C in CC(N)(O)CCl 432.0, O-O in hydrogen peroxide (OO) 209.5
Formed: H-O in water (O) 496.4, C-O in NC(O)(CO)CCl 407.5
ΔH = 641.5 - 903.9 = -262.4 kJ/mol
=====
The text goes on here.
The composition of hospital staff also changed in the interwar period: there were more and more assistant doctors in training. The training of nurses was likewise professionalised, as they now received more specialized training, and nurses associated with religious orders were increasingly supplanted.
During the boom years in the 1950s and 1960s, technology used in the cantonal hospitals improved, and the cantons also founded additional regional and district hospitals. New treatment methods and medications were introduced. While the number of hospital beds and the duration of hospital stays increased only slightly, the frequency of hospital visits rose sharply. The doctors’ profession also benefited from an accelerated expansion of the healthcare sector in the decades following the Second World War. In particular, the group of employed doctors who worked in hospitals increased significantly compared to the rather slow growth among general practitioners in private practice.
These developments brought about sharp increases in hospital costs, driven especially by the rising cost of medications and of innovative medical equipment. The costs were assumed by the public authorities and by patients, more and more of whom benefited from health insurance. Health insurance coverage increased from around 50 per cent in 1945 to 80 per cent already by 1960. Although the cantons were the largest funders, they did not force the hospitals to coordinate their services or streamline how they were run. Despite the rising costs, the expansion of this sector was politically uncontroversial. The economic boom led to increasing affluence, and investing the new wealth in higher quality healthcare was popular among broad segments of the population. In 1964, the Confederation reorganised healthcare funding by linking federal subsidies for healthcare funds with their expenditure trends. This resulted in hospitals and healthcare funds expanding what they covered under their basic insurance scheme.
Hospital Reforms since the 1970s
The recession in 1974/1975 marked the end of the extraordinarily long period of economic growth. Consequently, a critical eye was increasingly cast on hospital and healthcare costs, with the cantons taking measures to limit rising costs, and restructuring hospital infrastructures to eliminate duplicated services. Since 1996, lists set out the hospitals in which patients may seek treatment that is covered by their mandatory health insurance. Though people in many areas opposed the closing of ‘their’ hospitals, the number of general hospitals and specialized clinics fell from 378 to 289 between 1998 and 2014, and in this same period, around 20 percent of the previously available hospital beds disappeared.
Further attempts to limit rising costs sought to change how hospitals worked. A new system of hospital financing meant to ensure that the available resources would be used more efficiently and that hospitals would compete with one another. Since 2012, funding no longer goes directly to the hospitals themselves, but is instead provided, through flat rate payments, for medical or other services provided. The level of the payments now depends on the diagnosis and treatment ordered for the patient. If treatment costs fall within the basic insurance cover, 45 percent (at most) is assumed by the insurance company and 55 percent (at least) by the public authorities. Ten percent of the flat-rate payments are earmarked for investment costs incurred by the hospitals. In 2009, the cantons pledged to coordinate ‘leading edge medicine’ (e.g., the highly specialised wards) across cantonal borders.
It remains difficult to assess whether the measures undertaken have actually had a cost-saving effect, or to determine what other effects they may have had.
Literatur / Bibliographie / Bibliografia / References: Donzé Pierre-Yves (2003), Bâtir, gérer, soigner: Histoire des établissements hospitaliers de Suisse romande, Genève ; Gilomen-Schenkel Elsanne (1999), Mittelalterliche Spitäler und Leprosorien im Gebiet der Schweiz, in Stadt- und Landmauern 3, 117-124 ; Lengwiler Martin, Rothenbühler Verena (2004), Macht und Ohnmacht der Ärzteschaft: Geschichte des Zürcher Ärzteverbands im 20. Jahrhundert, Zürich.